[Input]
+++
# Conformers, calculated (gas phase, atoms numbered as in the SMILES, hydrogens last, ±0.004 eV)

## c1cnnc(S[C@H]2CC[C@@H]3CCCC[C@H]3S2)c1

| conformer | shape | ΔE (eV) |
| --- | --- | --- |
| 1 | N4-C5-S6-C7 -1°; C5-S6-C7-C8 83°; S6 on C7 equatorial; C11 on C10 equatorial; C14 on C15 equatorial; C9 on C10 equatorial; S16 on C15 equatorial | 0.000 |
| 2 | N4-C5-S6-C7 -16°; C5-S6-C7-C8 159°; S6 on C7 equatorial; C11 on C10 equatorial; C14 on C15 equatorial; C9 on C10 equatorial; S16 on C15 equatorial | 0.008 |
| 3 | N4-C5-S6-C7 72°; C5-S6-C7-C8 -68°; S6 on C7 equatorial; C11 on C10 equatorial; C14 on C15 equatorial; C9 on C10 equatorial; S16 on C15 equatorial | 0.123 |

## c1cnnc(S[C@H]2CC[C@@H]3CCCC[C@@H]3S2)c1

| conformer | shape | ΔE (eV) |
| --- | --- | --- |
| 1 | N4-C5-S6-C7 0°; C5-S6-C7-C8 82°; S6 on C7 equatorial; C11 on C10 equatorial; C14 on C15 axial; C9 on C10 axial; S16 on C15 equatorial | 0.000 |
| 2 | N4-C5-S6-C7 3°; C5-S6-C7-C8 75° | 0.109 |
| 3 | N4-C5-S6-C7 66°; C5-S6-C7-C8 -71°; S6 on C7 equatorial; C11 on C10 equatorial; C14 on C15 axial; C9 on C10 axial; S16 on C15 equatorial | 0.129 |
| 4 | N4-C5-S6-C7 91°; C5-S6-C7-C8 -56°; S6 on C7 equatorial; C11 on C10 equatorial; C14 on C15 axial; C9 on C10 axial; S16 on C15 equatorial | 0.133 |

## CS(=O)(=O)C/C(O)=C/C(=O)O

| conformer | shape | ΔE (eV) |
| --- | --- | --- |
| 1 | C1-S2-C5-C6 62°; S2-C5-C6-O7 -84°; C5-C6-O7-H17 179°; C6-C8-C9-O10 0°; C8-C9-O11-H19 -180°; hydrogen bond O7-H···O10 1.71 Å | 0.000 |
| 2 | C1-S2-C5-C6 56°; S2-C5-C6-O7 -91°; C5-C6-O7-H17 179°; C6-C8-C9-O10 -1°; C8-C9-O11-H19 -180°; hydrogen bond O7-H···O10 1.71 Å | 0.004 |
| 3 | C1-S2-C5-C6 -68°; S2-C5-C6-O7 -86°; C5-C6-O7-H17 179°; C6-C8-C9-O10 0°; C8-C9-O11-H19 -180°; hydrogen bond O7-H···O10 1.73 Å | 0.088 |
| 4 | C1-S2-C5-C6 172°; S2-C5-C6-O7 -109°; C5-C6-O7-H17 178°; C6-C8-C9-O10 -1°; C8-C9-O11-H19 -180°; hydrogen bond O7-H···O10 1.72 Å | 0.106 |
| 5 | C1-S2-C5-C6 180°; S2-C5-C6-O7 180°; C5-C6-O7-H17 180°; C6-C8-C9-O10 0°; C8-C9-O11-H19 180°; hydrogen bond O7-H···O10 1.70 Å | 0.145 |

19
CS(=O)(=O)C/C(O)=C/C(=O)O conformer 1, 0.000 eV
C 0.139 2.261 -1.379
S 0.684 0.682 -1.942
O -0.461 -0.071 -2.358
O 1.788 0.876 -2.835
C 1.363 -0.119 -0.486
C 0.371 -0.333 0.602
O 0.214 0.737 1.384
C -0.309 -1.490 0.764
C -1.274 -1.601 1.836
O -1.530 -0.709 2.636
O -1.888 -2.788 1.895
H 0.984 2.805 -0.968
H -0.645 2.130 -0.640
H -0.242 2.761 -2.266
H 1.733 -1.063 -0.883
H 2.198 0.488 -0.143
H -0.466 0.492 2.056
H -0.158 -2.316 0.091
H -2.503 -2.743 2.637

19
CS(=O)(=O)C/C(O)=C/C(=O)O conformer 2, 0.004 eV
C 1.276 -2.092 0.683
S 2.036 -0.740 -0.156
O 2.287 0.299 0.797
O 3.098 -1.248 -0.970
C 0.778 -0.147 -1.289
C -0.502 0.223 -0.622
O -1.365 -0.793 -0.559
C -0.744 1.451 -0.112
C -2.004 1.707 0.552
O -2.899 0.881 0.684
O -2.125 2.951 1.029
H 0.427 -1.731 1.256
H 2.046 -2.485 1.342
H 0.973 -2.841 -0.042
H 1.256 0.714 -1.753
H 0.617 -0.926 -2.030
H -2.163 -0.451 -0.090
H 0.001 2.227 -0.169
H -2.994 3.001 1.448

19
CS(=O)(=O)C/C(O)=C/C(=O)O conformer 3, 0.088 eV
C 0.831 1.382 -1.741
S 0.892 -0.358 -2.033
O 0.573 -0.591 -3.409
O 2.104 -0.863 -1.467
C -0.496 -1.004 -1.094
C -0.336 -0.887 0.384
O 0.319 -1.901 0.926
C -0.818 0.169 1.086
C -0.611 0.231 2.516
O -0.024 -0.620 3.170
O -1.124 1.327 3.091
H -0.120 1.774 -2.092
H 0.985 1.578 -0.685
H 1.648 1.797 -2.328
H -0.539 -2.051 -1.391
H -1.381 -0.484 -1.451
H 0.386 -1.715 1.890
H -1.363 0.957 0.594
H -0.927 1.259 4.034

19
+++

[To do]
Copy the lines further up from the one with "1.384" on.

[Result]
O 0.214 0.737 1.384
C -0.309 -1.490 0.764
C -1.274 -1.601 1.836
O -1.530 -0.709 2.636
O -1.888 -2.788 1.895
H 0.984 2.805 -0.968
H -0.645 2.130 -0.640
H -0.242 2.761 -2.266
H 1.733 -1.063 -0.883
H 2.198 0.488 -0.143
H -0.466 0.492 2.056
H -0.158 -2.316 0.091
H -2.503 -2.743 2.637

19
CS(=O)(=O)C/C(O)=C/C(=O)O conformer 2, 0.004 eV
C 1.276 -2.092 0.683
S 2.036 -0.740 -0.156
O 2.287 0.299 0.797
O 3.098 -1.248 -0.970
C 0.778 -0.147 -1.289
C -0.502 0.223 -0.622
O -1.365 -0.793 -0.559
C -0.744 1.451 -0.112
C -2.004 1.707 0.552
O -2.899 0.881 0.684
O -2.125 2.951 1.029
H 0.427 -1.731 1.256
H 2.046 -2.485 1.342
H 0.973 -2.841 -0.042
H 1.256 0.714 -1.753
H 0.617 -0.926 -2.030
H -2.163 -0.451 -0.090
H 0.001 2.227 -0.169
H -2.994 3.001 1.448

19
CS(=O)(=O)C/C(O)=C/C(=O)O conformer 3, 0.088 eV
C 0.831 1.382 -1.741
S 0.892 -0.358 -2.033
O 0.573 -0.591 -3.409
O 2.104 -0.863 -1.467
C -0.496 -1.004 -1.094
C -0.336 -0.887 0.384
O 0.319 -1.901 0.926
C -0.818 0.169 1.086
C -0.611 0.231 2.516
O -0.024 -0.620 3.170
O -1.124 1.327 3.091
H -0.120 1.774 -2.092
H 0.985 1.578 -0.685
H 1.648 1.797 -2.328
H -0.539 -2.051 -1.391
H -1.381 -0.484 -1.451
H 0.386 -1.715 1.890
H -1.363 0.957 0.594
H -0.927 1.259 4.034

19


Tuesday, February 18, 2014

A Mi Manera

I'm happy to welcome Leanna  from All Done Monkey as today's Guest Blogger!
Book Review: My Way - A mi manera - Lynn Reiser

At the library recently, my son and I chanced upon a bilingual book that does a great job of helping kids deal with being different from their friends.  My Way, A mi manera by Lynn Reiser uses a friendship between two very different girls to talk about how people can get along even though each may do things her own way.

While all kids feel different at one time or another, those whose families straddle multiple cultures may feel particularly out of step with their classmates.

Lynn Reiser's two wonderful heroines each like to do things her own way, "a mi manera."  From what they wear, to how they do their art, to how they take their naps, these girls do everything the opposite.

The differences between them are accentuated by their use of different languages.  The story bounces back and forth between English and Spanish, as each page shows parallel texts from the girls.  ("This is how I greet my friends:  'Hello, Margarita!' / Así es como saludo a mis amigos: 'Hola, Margaret!'")

Yet not only do the girls get along, they show that sometimes friendship means doing things "my way," sometimes "your way," and sometimes "both ways" (the pictures for this section are the most fun, with each girl dressed in a mix of the two outfits, eating a mix of the two lunches, etc.), but the most important thing is to do them together.

Bicultural kids may sometimes feel like the clothes they wear, the foods they eat, and the language they speak are different from other kids, but this book helps them learn that that's okay.  And - importantly - that it's also okay if they sometimes want to try to do things the way their classmates do them.  True friendship isn't based on such superficial things.

My son and I love this bilingual book and can't wait to read others from Reiser's Margaret/Margarita series.

What books are you reading with your kids these days? 
Leanna is a stay at home mother to a sweet, funny, rambunctious four year old boy and his adorable, smiley baby brother.  She draws inspiration from the Writings of the Bahá'í Faith and tries to raise her Monkeys in a fun, spiritual, loving environment.  She and her husband, who is from Costa Rica, are raising their boys to be bilingual and bicultural but more importantly to be "world citizens."  All Done Monkey is dedicated to sharing this journey with you!

In addition to her blog All Done Monkey, Leanna is the co-founder of Bahá'í Mom Blogs and founder of Multicultural Kid Blogs.


  1. Thanks for sharing my review! Hope you are getting a little snuggle time with the kids!

  2. What a fantastic find! Loved reading Leanna's review! I think its so true about multi-culturalism. Its so important to appreciate differences in many cultures at an early age. Thanks for sharing this review at Tina's linky.
    -Reshama @ Stackingbooks

  3. This looks really fun and helpful too! Thanks so much for sharing it at Booknificent Thursday!
